Date Revised: July 2016

Committee Members: Janine Rizzo, Mike Oddy, Jamie Young

AMHA Policy Manual—Board of Directors







AMHA Policy Manual—Board of Directors

2.) Board of Directors


i)  Members of the Board of Directors shall act at all times in the best interests of the Society. This means setting aside personal self-interest and performing their duties in transaction of the affairs of the Society in such a manner that promotes public confidence and trust in the integrity, objectivity and impartiality of the Board of Directors.

ii)  The members of the Board of Directors of Abbotsford Minor Hockey Association are elected by its membership to make decisions on their behalf. The members of the Association are entitled to know the decisions that are made by the Board of Directors but they are not entitled to the content of the deliberations of the Board of Directors to reach those decisions.

iii)  Board of Directors of Abbotsford Minor Hockey Association will at all times conduct themselves in a manner that:

(1)  Brings credibility to the Society.

(2)  Respects the confidentiality of information acquired in the course of one’s duties as a member of the Board of Directors of the Society. Confidential information of the Society may not be used for personal advantage. Confidential information includes all non-public information, including Board of Director’s closed deliberations that might be harmful to the cohesion of the Society if disclosed.

(3)  Respects principles of fair play and due process.

(4)  Demonstrates respect for all members.

(5)  Respects and gives fair consideration to diverse and opposing viewpoints.

[a table of results, not part of this piece]
~~~
Crystal structures (computed, from a machine-learned potential, ±0.7 kcal/mol per atom)

### TmO3
Space group Cm (No. 8), 8 atoms in the conventional cell
Cell: a = 6.518 Å, b = 3.591 Å, c = 4.622 Å, β = 106.00 °
Tm ×2 at 0.3980 0.5000 0.9378; neighbours 9 O at 2.15–3.09 Å
O ×2 at 0.3022 0.5000 0.3998; neighbours 1 O at 1.33 Å, 2 Tm at 2.38 Å
O ×2 at 0.2097 0.0000 0.8655; neighbours 3 Tm at 2.15 Å
O ×2 at 0.0901 0.5000 0.2970; neighbours 1 O at 1.33 Å, 4 Tm at 2.53–3.09 Å
Volume 52.0 Å³ per formula unit, formation energy -201 kcal/mol

---

### TmO2
Space group P-1 (No. 2), 6 atoms in the conventional cell
Cell: a = 3.499 Å, b = 4.197 Å, c = 5.969 Å, α = 71.94 °, β = 79.93 °, γ = 89.72 °
Tm ×2 at 0.2025 0.1686 0.1886; neighbours 7 O at 2.21–2.41 Å
O ×2 at 0.3899 0.8299 0.5348; neighbours 1 O at 1.53 Å, 3 Tm at 2.32–2.41 Å
O ×2 at 0.2290 0.7276 0.0568; neighbours 4 Tm at 2.21–2.23 Å
Volume 41.0 Å³ per formula unit, formation energy -222 kcal/mol

---

### TmVO3
Space group Pnma (No. 62), 20 atoms in the conventional cell
Cell: a = 5.628 Å, b = 7.477 Å, c = 5.201 Å
Tm ×4 at 0.4265 0.7500 0.5211; neighbours 9 O at 2.20–3.18 Å
V ×4 at 0.0000 0.5000 0.5000; neighbours 6 O at 1.98–2.06 Å
O ×4 at 0.9534 0.2500 0.6190; neighbours 2 V at 1.99 Å, 3 Tm at 2.20–3.18 Å
O ×8 at 0.6890 0.9408 0.6914; neighbours 2 V at 1.98–2.06 Å, 3 Tm at 2.24–2.64 Å
Volume 54.7 Å³ per formula unit, formation energy -379 kcal/mol


Crystal structure (±3 kJ/mol per atom)

### TmVO4
Space group I4_1/amd (No. 141), 24 atoms in the conventional cell, origin choice 2
Cell: a = 7.055 Å, c = 6.228 Å
Tm ×4 at 0.5000 0.7500 0.3750
V ×4 at 0.5000 0.2500 0.1250
O ×16 at 0.5000 0.9357 0.6989
Volume 77.5 Å³ per formula unit, formation energy -1852 kJ/mol
Same arrangement of atoms: ScAsO4, CaCrO4, SmAsO4, EuAsO4
~~~

(6)  Demonstrates due diligence and dedication in preparation for, and attendance at, meetings, special events and other activities on behalf of the Society.

(7)  Demonstrates good faith, honesty, transparency and openness in their activities on behalf of the Society.

(8)  Ensures that the financial affairs of the Association are conducted in a responsible and transparent manner with due regard for their fiduciary responsibilities.

(9)  Conforms with the By-law and policies approved by the Board of Directors, in particular this Code of Conduct.

(10) Publicly demonstrates acceptance, respect and support for decisions legitimately made in transaction of the Society’s business.


i)  The AMHA Executive typically meets on the second Tuesday of every month, 12 meetings annually, to conduct Association business. Elected members of the AMHA Board of Directors are expected to attend a minimum 9 of the 12 regular monthly meetings and not be absent for more than 2 consecutive meetings without reasonable excuse. Failure to meet these attendance requirements may result in a formal or informal reprimand by the Chair or the Board of Directors, suspension from Board of Directors deliberations, a request for the board member’s resignation or expulsion from the Board of Directors.

ii)  Written notice of absence including the explanation for the absence must be forwarded to the President and/or Secretary in advance of the meeting.


i)  Board of Directors of Abbotsford Minor Hockey Association will avoid real or perceived conflicts of interest

ii)  A conflict of interest would occur when an individual's private interest interferes, or even appears to interfere, with the interests of the Society as a whole.

iii)  When any issue arises that may present an actual or apparent conflict the Executive member must disclose that issue to the members of the Board of Directors as soon as the issue arises.

iv)  Executive members are considered to be in a “conflict of interest” whenever they themselves, business partners, family members or close personal associates, may personally benefit either directly or indirectly, financially or otherwise, from their position on the Board of Directors.

v)  If the Executive member is not certain he/she is in a conflict of interest position, the matter may be brought before the Chair or Board of Directors for advice and guidance.

vi)  It is the responsibility of other Executive members who are aware of a real, potential or perceived conflict of interest on the part of a fellow Executive member to raise the issue for clarification, first with the Executive member and, if still unresolved, with the Executive Chair.

vii)  The Executive member must abstain from participation in any discussion on the matter, shall not attempt to personally influence the outcome, shall refrain from voting on the matter and unless otherwise decided by the Board of Directors, must leave the meeting room for the duration of any such discussion or vote.

viii) The disclosure and decision as to whether a conflict exists shall be duly recorded in the minutes of the meeting. The time the person left and returned to the meeting shall also be recorded.

ix)  If there is any question or doubt about the existence of a real or perceived conflict, the Board of Directors will determine, by vote, if a conflict exists. The person potentially in conflict shall be absent from the discussion and vote.

d)  DISPOSITION of Complaints and Disputes involving Directors

i)  The Board of Directors shall review any complaints that a Director has violated any provision of the By-laws, Policies or Code of Conduct.

ii)  If the allegations are founded the Board of Directors may defer the matter to the Chair of the Discipline Committee to review the complaint.

iii)  The review of such complaints or disputes shall include an opportunity for the members concerned to present their positions. Board of Director members who originate or are the subject of such complaints or disputes must declare their conflict and absent themselves from such meetings.

iv)  Every attempt should be made to resolve such matters expeditiously and fairly.

v)  The recommendations regarding resolution of such matters shall be brought to the Board of Directors for approval within one month of the complaint being filed.

vi)  Such action may include formal or informal reprimand by the Chair or the Board of Directors, suspension from Board of Directors deliberations, a request for the Executive member’s resignation or expulsion from the Board of Directors.

vii)  The ruling of the Board of Directors shall be final. Should the Executive member refuse to abide by the ruling he/she may appeal for judicial review at his/her own expense.


i)  Association Board of Directors and delegates that travel on official Association business outside of Abbotsford shall receive reimbursement for mileage at a rate of 50 cents per kilometer. The Association will also cover parking and toll expenses with a receipt. This does not apply to regular travel for games.

ii)  AMHA Board of Directors required to conduct Association business during regular meal hours away from Abbotsford or in Abbotsford where that business interferes with the ability to obtain a meal may claim the expense based on the following per diem rates:

(1)  Breakfast: $13

(2)  Lunch: $16

(3)  Dinner: $27

(4)  Incidentals: $9 (overnight travel only)

iii)  Directors are permitted to spend up to $100 on discretionary AMHA expenses per season. (Receipts must be submitted.) Any additional expenses require prior approval from the AHMA Treasurer or President.